/*
# Solid-state reactions, energies at 0 K (computed, from a machine-learned potential)

2 GaBr3 + Sc2Te3 -> Ga2Te3 + 2 ScBr3   -44 ± 9 kcal/mol
6 LiBr + Lu2O3 -> 3 Li2O + 2 LuBr3   154 ± 7 kcal/mol

2 CsBr + MgTe -> Cs2Te + MgBr2   34 ± 4 kcal/mol
Na2O + MgCl2 -> 2 NaCl + MgO   -89 ± 2 kcal/mol
KBr + CsF -> KF + CsBr   -6 ± 0.7 kcal/mol

3 Cs2S + 2 GdBr3 → 6 CsBr + Gd2S3   -851 ± 40 kJ/mol
2 Na2O + ZrS2 → 2 Na2S + ZrO2   -511 ± 20 kJ/mol
La2S3 + 2 GdCl3 → 2 LaCl3 + Gd2S3   -74 ± 30 kJ/mol
2 AgI + ZnBr2 → 2 AgBr + ZnI2   40 ± 5 kJ/mol

3 AgBr + GdN ⟶ Ag3N + GdBr3   127 ± 30 kJ/mol
3 Na2O + Lu2Te3 ⟶ 3 Na2Te + Lu2O3   -879 ± 40 kJ/mol
3 Rb2O + 2 NdBr3 ⟶ 6 RbBr + Nd2O3   -1483 ± 30 kJ/mol
Ga2Se3 + Sc2Te3 ⟶ Ga2Te3 + Sc2Se3   -99 ± 30 kJ/mol

* * *

Crystal structures (computed, ±0.7 kcal/mol per atom)

### ZnRu2N6Br7
Space group P1 (No. 1), 32 atoms in the conventional cell
Cell: a = 7.245 Å, b = 9.369 Å, c = 10.692 Å, α = 89.89 °, β = 87.91 °, γ = 90.00 °
Zn ×1 at 0.8707 0.0617 0.2992
Zn ×1 at 0.1294 0.5629 0.7008
Ru ×1 at 0.6218 0.2977 0.1383
Ru ×1 at 0.3781 0.7984 0.8617
Ru ×1 at 0.8877 0.2800 0.8248
Ru ×1 at 0.1122 0.7792 0.1751
Br ×1 at 0.9928 0.2710 0.1910
Br ×1 at 0.0072 0.7718 0.8091
Br ×1 at 0.6010 0.6029 0.6435
Br ×1 at 0.3847 0.4695 0.3518
Br ×1 at 0.3988 0.1012 0.3563
Br ×1 at 0.6155 0.9709 0.6485
Br ×1 at 0.7275 0.1020 0.9677
Br ×1 at 0.2509 0.9736 0.0314
Br ×1 at 0.2726 0.6018 0.0323
Br ×1 at 0.7490 0.4738 0.9686
Br ×1 at 0.2687 0.2276 0.7562
Br ×1 at 0.7312 0.7266 0.2438
Br ×1 at 0.9945 0.0211 0.4958
Br ×1 at 0.0058 0.5225 0.5042
N ×1 at 0.0582 0.1186 0.7743
N ×1 at 0.8823 0.8854 0.1898
N ×1 at 0.9417 0.6177 0.2256
N ×1 at 0.1177 0.3861 0.8102
N ×1 at 0.6132 0.1487 0.2736
N ×1 at 0.4015 0.9580 0.7424
N ×1 at 0.3868 0.6499 0.7263
N ×1 at 0.5985 0.4569 0.2576
N ×1 at 0.7656 0.2955 0.7024
N ×1 at 0.2343 0.7941 0.2976
N ×1 at 0.4159 0.2862 0.0860
N ×1 at 0.5840 0.7866 0.9140
Volume 362.6 Å³ per formula unit, formation energy 268 kcal/mol

---

### N3S4Br3
Space group P2_1/c (No. 14), 40 atoms in the conventional cell
Cell: a = 6.077 Å, b = 8.591 Å, c = 17.912 Å, β = 91.03 °
S ×4 at 0.4692 0.1517 0.6846
S ×4 at 0.1984 0.2556 0.7343
S ×4 at 0.9978 0.4004 0.5964
S ×4 at 0.3782 0.2541 0.5262
Br ×4 at 0.9266 0.5161 0.1036
Br ×4 at 0.2137 0.7101 0.1241
Br ×4 at 0.5246 0.9247 0.1472
N ×4 at 0.1596 0.1495 0.0331
N ×4 at 0.0480 0.1531 0.1774
N ×4 at 0.4774 0.3190 0.0982
Volume 233.8 Å³ per formula unit, formation energy 89 kcal/mol


Crystal structures (±0.03 eV/atom)

ZnN2Br2
Space group C2/m (No. 12), 20 atoms in the conventional cell
Cell: a = 11.332 Å, b = 9.164 Å, c = 7.955 Å, β = 134.16 °
Zn ×4 at 0.7503 0.5000 0.9870
Br ×4 at 0.7499 0.5000 0.7087
Br ×4 at 0.7508 0.0000 0.7365
N ×8 at 0.9961 0.2496 0.2460
Volume 148.2 Å³ per formula unit, formation energy 1.505 eV/atom

ZrNBr
Space group P-3m1 (No. 164), 6 atoms in the conventional cell
Cell: a = 3.458 Å, c = 11.632 Å
Zr ×2 at 0.0000 0.0000 0.8120
Br ×2 at 0.6667 0.3333 0.3596
N ×2 at 0.6667 0.3333 0.8628
Volume 60.2 Å³ per formula unit, formation energy -1.504 eV/atom
Same arrangement of atoms: ZrNCl
*/

Keep only the lines before this with "Na2S".

2 Na2O + ZrS2 → 2 Na2S + ZrO2   -511 ± 20 kJ/mol